Exercise:
Repeat everything further on word for word.

Given:
<<<
## Solid-state reactions, energies at 0 K (calculated)

SiO2 + HfO2 -> HfSiO4
Formation energies (eV): SiO2 -9.55; HfO2 -11.63; HfSiO4 -21.44.
ΔE = 1×(-21.44) − 1×(-9.55) − 1×(-11.63) = -0.26 ± 0.1 eV

CsF + AsF3 -> CsAsF4
Formation energies (eV): CsF -5.755; AsF3 -9.006; CsAsF4 -15.375.
ΔE = 1×(-15.375) − 1×(-5.755) − 1×(-9.006) ≈ -0.61 ± 0.04 eV

2 Li2O + CoO -> Li4CoO3
Formation energies (eV): Li2O -6.23; CoO -2.41; Li4CoO3 -14.57.
ΔE = 1×(-14.57) − 2×(-6.23) − 1×(-2.41) = 0.30 ± 0.13 eV


8 CeO2 + Nd2O3 = Ce8Nd2O19   70 ± 50 kJ/mol
3 GeS2 + 2 Gd2S3 = Gd4Ge3S12   0 ± 40 kJ/mol
Ga2O3 + 3 Ho2O3 = 2 Ho3GaO6   -59 ± 30 kJ/mol
2 AuF3 + CdF2 = CdAu2F8   -72 ± 8 kJ/mol
RbBr + AuBr3 = RbAuBr4   -46 ± 4 kJ/mol
3 MnF2 + 4 LiF = Li4Mn3F10   76 ± 12 kJ/mol


2 WO2 + Na2O = Na2W2O5   -0.40 ± 0.15 eV
Al2O3 + 2 Ho2O3 = Ho4Al2O9   -0.09 ± 0.2 eV
TiO2 + Sc2O3 = Sc2TiO5   0.01 ± 0.13 eV
MnS + 3 Li2S = Li6MnS4   0.10 ± 0.3 eV
5 Zn3N2 + Mg3N2 = 3 MgZn5N4   1.37 ± 1 eV
3 MnTe + CdTe = Mn3CdTe4   0.08 ± 0.2 eV
4 CdS + CoS = Cd4CoS5   0.17 ± 0.2 eV
3 Er2S3 + Sc2S3 = 2 Er3ScS6   -0.08 ± 0.5 eV


3 CsCl + NiCl2 ⟶ Cs3NiCl5   -8 ± 6 kJ/mol
3 BaO + 2 Ho2O3 ⟶ Ba3Ho4O9   -32 ± 30 kJ/mol
3 Na2O + CoO ⟶ Na6CoO4   -41 ± 18 kJ/mol
2 KCl + SbCl3 ⟶ K2SbCl5   -18 ± 6 kJ/mol
Re2O7 + 3 Eu2O3 ⟶ 2 Eu3ReO8   -209 ± 40 kJ/mol
Li2O + MnO2 ⟶ Li2MnO3   -149 ± 10 kJ/mol


3 K2S + HgS = K6HgS4
Formation energies (eV): K2S -3.7610; HgS -0.5033; K6HgS4 -12.7906.
ΔE = 1×(-12.7906) − 3×(-3.7610) − 1×(-0.5033) ≈ -1.00 ± 0.3 eV

Ga2Se3 + 3 Cs2Se = 2 Cs3GaSe3
Formation energies (eV): Ga2Se3 -3.712; Cs2Se -3.876; Cs3GaSe3 -9.220.
ΔE = 2×(-9.220) − 1×(-3.712) − 3×(-3.876) ≈ -3.10 ± 0.4 eV


2 HgO + SeO2 -> Hg2SeO4
Formation energies (kJ/mol): HgO -89.7; SeO2 -230.0; Hg2SeO4 -451.3.
ΔE = 1×(-451.3) − 2×(-89.7) − 1×(-230.0) ≈ -42 ± 20 kJ/mol

SnS + 2 CeS2 -> Ce2SnS5
Formation energies (kJ/mol): SnS -102; CeS2 -613; Ce2SnS5 -1367.
ΔE = 1×(-1367) − 1×(-102) − 2×(-613) = -39 ± 18 kJ/mol
>>>

Solution:
## Solid-state reactions, energies at 0 K (calculated)

SiO2 + HfO2 -> HfSiO4
Formation energies (eV): SiO2 -9.55; HfO2 -11.63; HfSiO4 -21.44.
ΔE = 1×(-21.44) − 1×(-9.55) − 1×(-11.63) = -0.26 ± 0.1 eV

CsF + AsF3 -> CsAsF4
Formation energies (eV): CsF -5.755; AsF3 -9.006; CsAsF4 -15.375.
ΔE = 1×(-15.375) − 1×(-5.755) − 1×(-9.006) ≈ -0.61 ± 0.04 eV

2 Li2O + CoO -> Li4CoO3
Formation energies (eV): Li2O -6.23; CoO -2.41; Li4CoO3 -14.57.
ΔE = 1×(-14.57) − 2×(-6.23) − 1×(-2.41) = 0.30 ± 0.13 eV


8 CeO2 + Nd2O3 = Ce8Nd2O19   70 ± 50 kJ/mol
3 GeS2 + 2 Gd2S3 = Gd4Ge3S12   0 ± 40 kJ/mol
Ga2O3 + 3 Ho2O3 = 2 Ho3GaO6   -59 ± 30 kJ/mol
2 AuF3 + CdF2 = CdAu2F8   -72 ± 8 kJ/mol
RbBr + AuBr3 = RbAuBr4   -46 ± 4 kJ/mol
3 MnF2 + 4 LiF = Li4Mn3F10   76 ± 12 kJ/mol


2 WO2 + Na2O = Na2W2O5   -0.40 ± 0.15 eV
Al2O3 + 2 Ho2O3 = Ho4Al2O9   -0.09 ± 0.2 eV
TiO2 + Sc2O3 = Sc2TiO5   0.01 ± 0.13 eV
MnS + 3 Li2S = Li6MnS4   0.10 ± 0.3 eV
5 Zn3N2 + Mg3N2 = 3 MgZn5N4   1.37 ± 1 eV
3 MnTe + CdTe = Mn3CdTe4   0.08 ± 0.2 eV
4 CdS + CoS = Cd4CoS5   0.17 ± 0.2 eV
3 Er2S3 + Sc2S3 = 2 Er3ScS6   -0.08 ± 0.5 eV


3 CsCl + NiCl2 ⟶ Cs3NiCl5   -8 ± 6 kJ/mol
3 BaO + 2 Ho2O3 ⟶ Ba3Ho4O9   -32 ± 30 kJ/mol
3 Na2O + CoO ⟶ Na6CoO4   -41 ± 18 kJ/mol
2 KCl + SbCl3 ⟶ K2SbCl5   -18 ± 6 kJ/mol
Re2O7 + 3 Eu2O3 ⟶ 2 Eu3ReO8   -209 ± 40 kJ/mol
Li2O + MnO2 ⟶ Li2MnO3   -149 ± 10 kJ/mol


3 K2S + HgS = K6HgS4
Formation energies (eV): K2S -3.7610; HgS -0.5033; K6HgS4 -12.7906.
ΔE = 1×(-12.7906) − 3×(-3.7610) − 1×(-0.5033) ≈ -1.00 ± 0.3 eV

Ga2Se3 + 3 Cs2Se = 2 Cs3GaSe3
Formation energies (eV): Ga2Se3 -3.712; Cs2Se -3.876; Cs3GaSe3 -9.220.
ΔE = 2×(-9.220) − 1×(-3.712) − 3×(-3.876) ≈ -3.10 ± 0.4 eV


2 HgO + SeO2 -> Hg2SeO4
Formation energies (kJ/mol): HgO -89.7; SeO2 -230.0; Hg2SeO4 -451.3.
ΔE = 1×(-451.3) − 2×(-89.7) − 1×(-230.0) ≈ -42 ± 20 kJ/mol

SnS + 2 CeS2 -> Ce2SnS5
Formation energies (kJ/mol): SnS -102; CeS2 -613; Ce2SnS5 -1367.
ΔE = 1×(-1367) − 1×(-102) − 2×(-613) = -39 ± 18 kJ/mol